
It’s getting harder and harder to deny that our planet is warming, and that human activity is a contributing factor. The effects are observable around the globe — longer and greater heat waves, increased drought, loss of sea ice, receding coastlines, and more severe and destructive storm activity.

As individuals, it’s easy to think we are powerless to stop the trend, but in fact there are plenty of things each one of us can do to help tip the balance toward a more sustainable future — starting with simple choices we can make at home.

What follows is simulation data that someone left in the text.
/*
Nb4N3 polymorphs (computed, ±5 kJ/mol)

A) I4/mmm, 82.1 Å³ per formula unit, energy above the lowest 0.0 kJ/mol
   Nb: 4 N at 2.14–2.19 Å
   Nb: 5 N at 2.19–2.22 Å
   N: 6 Nb at 2.14–2.19 Å
   N: 6 Nb at 2.19–2.22 Å

B) C2/m, 82.8 Å³ per formula unit, energy above the lowest 32.0 kJ/mol
   Nb: 5 N at 2.20–2.42 Å
   Nb: 4 N at 2.13–2.15 Å, 1 Nb at 2.69 Å
   N: 6 Nb at 2.15–2.42 Å
   N: 6 Nb at 2.13–2.20 Å


NaNbN2 polymorphs (±7 meV/atom)

1) Pbca, 60.7 Å³ per formula unit, relative energy 80 meV/atom
   Na: 5 N at 2.35–2.86 Å
   Na: 4 N at 2.48–2.72 Å
   Nb: 4 N at 1.92–1.95 Å
   Nb: 4 N at 1.92–1.95 Å
   N: 2 Nb at 1.93–1.95 Å, 2 Na at 2.46–2.50 Å
   N: 2 Nb at 1.92–1.94 Å, 3 Na at 2.35–2.86 Å
   N: 2 Nb at 1.94 Å, 2 Na at 2.48–2.57 Å
   N: 2 Nb at 1.92–1.95 Å, 2 Na at 2.48–2.57 Å
2) R-3m, 47.1 Å³ per formula unit, relative energy 0 meV/atom
   Na: 6 N at 2.49 Å
   Nb: 6 N at 2.10 Å
   N: 3 Nb at 2.10 Å, 3 Na at 2.49 Å


Mg2NbN3 polymorphs

A) C2/m, 61.9 Å³ per formula unit, relative energy 0 meV/atom; a = 5.338 Å, b = 9.232 Å, c = 5.334 Å, β = 109.6 °
   Mg (0.500, 0.663, 0.000): 6 N at 2.19–2.26 Å
   Mg (0.500, 0.000, 0.000): 6 N at 2.15–2.26 Å
   Mg (0.500, 0.500, 0.500): 6 N at 2.19–2.21 Å
   Nb (0.500, 0.168, 0.500): 6 N at 2.09–2.12 Å
   N (0.252, 0.826, 0.734): 2 Nb at 2.09 Å, 4 Mg at 2.19–2.26 Å
   N (0.732, 0.000, 0.738): 2 Nb at 2.12 Å, 4 Mg at 2.15–2.22 Å
B) Cmc2_1, 78.2 Å³ per formula unit, relative energy 65 meV/atom; a = 10.145 Å, b = 5.989 Å, c = 5.148 Å
   Mg (0.831, 0.662, 0.977): 4 N at 2.07–2.13 Å
   Nb (0.500, 0.669, 0.979): 4 N at 1.90–2.01 Å
   N (0.344, 0.175, 0.386): 1 Nb at 1.90 Å, 3 Mg at 2.07–2.11 Å
   N (0.500, 0.651, 0.365): 2 Nb at 1.99–2.01 Å, 2 Mg at 2.13 Å
C) C2/c, 73.0 Å³ per formula unit, relative energy 9 meV/atom; a = 9.471 Å, b = 6.135 Å, c = 5.686 Å, β = 117.8 °
   Mg (0.665, 0.419, 0.577): 5 N at 2.10–2.22 Å
   Nb (0.000, 0.410, 0.250): 5 N at 1.91–2.15 Å
   N (0.000, 0.099, 0.250): 1 Nb at 1.91 Å, 4 Mg at 2.10–2.21 Å
   N (0.844, 0.569, 0.926): 2 Nb at 2.00–2.15 Å, 3 Mg at 2.12–2.22 Å


Nb8N5 polymorphs (±2 kcal/mol)

A) P4/mmm, 162.8 Å³ per formula unit, relative energy 4.4 kcal/mol
   Nb: 4 N at 2.17 Å
   Nb: 5 N at 2.17–2.23 Å
   Nb: 2 N at 2.18 Å
   Nb: 4 N at 2.16 Å
   N: 6 Nb at 2.16–2.18 Å
   N: 6 Nb at 2.17–2.23 Å
B) Cmmm, 162.7 Å³ per formula unit, relative energy 0.0 kcal/mol
   Nb: 3 N at 2.17 Å
   Nb: 4 N at 2.15 Å
   Nb: 5 N at 2.17 Å
   N: 6 Nb at 2.18 Å
   N: 6 Nb at 2.15–2.17 Å


Relaxed crystal structure (±3 kJ/mol per atom)

MgNb2N2O2
Space group Imm2 (No. 44), 14 atoms in the conventional cell
Cell: a = 3.928 Å, b = 4.297 Å, c = 9.523 Å
Mg ×2 at 0.5000 0.5000 0.2678
Nb ×2 at 0.5000 0.0000 0.4896
Nb ×2 at 0.0000 0.0000 0.1893
N ×2 at 0.5000 0.5000 0.4849
N ×2 at 0.5000 0.0000 0.2635
O ×2 at 0.0000 0.5000 0.2173
O ×2 at 0.5000 0.5000 0.0082
Volume 80.4 Å³ per formula unit, formation energy -1169 kJ/mol


NaNb3O8 polymorphs (±8 kJ/mol)

a) Ibam, 131.6 Å³ per formula unit, relative energy 0.0 kJ/mol; a = 7.326 Å, b = 10.281 Å, c = 6.988 Å
   Na (0.500, 0.000, 0.250): 8 O at 2.45–2.65 Å
   Nb (0.746, 0.766, 0.500): 7 O at 1.82–2.34 Å
   Nb (0.000, 0.000, 0.250): 8 O at 2.06 Å
   O (0.199, 0.139, 0.799): 3 Nb at 1.95–2.34 Å, 1 Na at 2.65 Å
   O (0.983, 0.666, 0.000): 2 Nb at 1.82–2.23 Å, 2 Na at 2.45 Å
   O (0.105, 0.923, 0.000): 3 Nb at 1.95–2.06 Å
b) Pmmn, 168.2 Å³ per formula unit, relative energy 16.4 kJ/mol; a = 3.780 Å, b = 8.743 Å, c = 10.180 Å; origin choice 2
*/

How do you reduce your ecological footprint? A good place to start is by reducing your carbon emissions. Carbon dioxide is by far the biggest culprit in terms of sheer volume of greenhouse gas released into the atmosphere each year. There are many ways to reduce the amount of carbon dioxide your family produces. Here are a few to consider.

How to Reduce Your Carbon Footprint at Home

'''
# Relaxed crystal structures (calculated, machine-learned potential, ±1.2 kcal/mol per atom)

Hf9Mo4Se
Space group P6_3/mmc (No. 194), 28 atoms in the conventional cell
Cell: a = 8.694 Å, c = 8.565 Å
Hf ×6; neighbours 2 Mo at 2.92 Å, 1 Se at 3.16 Å
Hf ×12; neighbours 1 Se at 2.72 Å, 4 Mo at 2.85–3.09 Å, 2 Hf at 3.04 Å
Mo ×2; neighbours 6 Mo at 2.71 Å, 6 Hf at 2.96 Å
Mo ×6; neighbours 4 Mo at 2.71–2.87 Å, 8 Hf at 2.85–3.09 Å
Se ×2; neighbours 9 Hf at 2.72–3.16 Å
Volume 280.3 Å³ per formula unit, formation energy -91 kcal/mol

---

N2
Space group Pa-3 (No. 205), 8 atoms in the conventional cell
Cell: a = 5.560 Å
N ×8; neighbours 1 N at 1.10 Å
Volume 43.0 Å³ per formula unit, formation energy -2 kcal/mol

---

Pt3AlC
Space group R3 (No. 146), 15 atoms in the conventional cell
Cell: a = 5.634 Å, c = 7.741 Å
Al ×3; neighbours 6 Pt at 2.42–2.77 Å
Pt ×9; neighbours 2 C at 2.10–2.14 Å, 2 Al at 2.42–2.77 Å, 6 Pt at 2.73–2.92 Å
C ×3; neighbours 6 Pt at 2.10–2.14 Å
Volume 70.9 Å³ per formula unit, formation energy 4 kcal/mol

---

Ca2GaFeO5
Space group Pnma (No. 62), 36 atoms in the conventional cell
Cell: a = 5.373 Å, b = 14.579 Å, c = 5.598 Å
Ca ×8; neighbours 8 O at 2.30–3.02 Å
Ga ×4; neighbours 4 O at 1.81–1.89 Å
Fe ×4; neighbours 6 O at 1.95–2.13 Å
O ×4; neighbours 2 Ga at 1.88 Å, 2 Ca at 2.34 Å
O ×8; neighbours 2 Fe at 1.95 Å, 4 Ca at 2.43–2.72 Å
O ×8; neighbours 1 Ga at 1.81 Å, 1 Fe at 2.13 Å, 3 Ca at 2.30–3.02 Å
Volume 109.6 Å³ per formula unit, formation energy -547 kcal/mol

---

PmPrZn2
Space group Fm-3m (No. 225), 16 atoms in the conventional cell
Cell: a = 7.273 Å
Pm ×4; neighbours 8 Zn at 3.15 Å, 6 Pr at 3.64 Å
Pr ×4; neighbours 8 Zn at 3.15 Å, 6 Pm at 3.64 Å
Zn ×8; neighbours 4 Pr at 3.15 Å, 4 Pm at 3.15 Å
Volume 96.2 Å³ per formula unit, formation energy -32 kcal/mol

---

Na5AuSe12
Space group P2_1 (No. 4), 36 atoms in the conventional cell
Cell: a = 7.130 Å, b = 16.608 Å, c = 8.235 Å, β = 107.42 °
Na ×2; neighbours 6 Se at 2.96–3.30 Å
Na ×2; neighbours 5 Se at 2.81–3.17 Å
Na ×2; neighbours 6 Se at 2.89–3.44 Å
Na ×2; neighbours 5 Se at 2.86–3.05 Å
Na ×2; neighbours 6 Se at 2.80–3.44 Å
Au ×2; neighbours 4 Se at 2.49 Å
Se ×2; neighbours 1 Se at 2.37 Å, 1 Au at 2.50 Å, 2 Na at 2.96–3.02 Å
Se ×2; neighbours 1 Se at 2.36 Å, 4 Na at 2.91–3.30 Å
Se ×2; neighbours 1 Se at 2.36 Å, 1 Au at 2.49 Å, 2 Na at 3.05–3.08 Å
Se ×2; neighbours 1 Se at 2.35 Å, 1 Au at 2.50 Å, 3 Na at 3.06–3.22 Å
Se ×2; neighbours 1 Se at 2.35 Å, 1 Au at 2.49 Å, 2 Na at 2.97–2.99 Å
Se ×2; neighbours 2 Se at 2.35 Å
Se ×2; neighbours 2 Se at 2.36 Å, 1 Na at 3.44 Å
Se ×2; neighbours 1 Se at 2.36 Å, 4 Na at 2.86–3.04 Å
Se ×2; neighbours 2 Se at 2.36 Å, 1 Na at 3.32 Å
Se ×2; neighbours 2 Se at 2.35 Å, 1 Na at 3.44 Å
Se ×2; neighbours 1 Se at 2.36 Å, 4 Na at 2.80–3.00 Å
Se ×2; neighbours 1 Se at 2.36 Å, 4 Na at 2.89–2.98 Å
Volume 465.2 Å³ per formula unit, formation energy -243 kcal/mol

* * *

# Relaxed crystal structures (±0.03 eV/atom)

Cd2Mn3O8
Space group C2/m (No. 12), 26 atoms in the conventional cell
Cell: a = 10.746 Å, b = 5.796 Å, c = 4.920 Å, β = 109.25 °
Mn ×2 at 0.0000 0.0000 0.0000; neighbours 6 O at 1.89–1.91 Å
Mn ×4 at 0.0000 0.2587 0.5000; neighbours 6 O at 1.85–1.98 Å, 1 Mn at 2.80 Å
Cd ×4 at 0.7786 0.5000 0.8395; neighbours 6 O at 2.20–2.38 Å
O ×4 at 0.6041 0.0000 0.4536; neighbours 2 Mn at 1.85 Å, 1 Cd at 2.21 Å
O ×4 at 0.5979 0.5000 0.4017; neighbours 3 Mn at 1.91–1.98 Å, 1 Cd at 2.38 Å
'''
(end of the data)

  1. Eat more plants. The more meat you eat, the more CO2 ends up in the atmosphere. Vegans have just 45 percent the “foodprint” of a meat-loving American. While a vegan diet is the best way to protect the planet, you don’t have to give up meat altogether to shave your impact. Simply replacing a few beef meals per month with chicken or vegetarian options will reduce your carbon footprint substantially.
  2. Reduce, re-use, recycle. EPA estimates that 42 precent of U.S. greenhouse gas emissions are traceable to the manufacture, delivery and disposal of goods and services. All you have to do is observe what gets left on the curb on moving day and you’ll see there is plenty of room for improvement in this department. In addition to recycling paper, glass, metal and plastics, one of the best things you can do to keep your carbon footprint light is to focus on quality rather than quantity when you shop — and only purchase durable items that you need
  3. Switch to energy-efficient lighting. Lighting accounts for a big chunk of residential electricity use — about 17 percent, according to some estimates. You can make yours a lot less by installing LED bulbs and/or daylighting options.
  4. Ditch your desktop. Mobility is not the only advantage of a laptop computer. Laptops are also way more energy efficient than desktops. Switching to a laptop can reduce your computer-related energy use 10 to 20 times. (If you just can’t part with your desktop, at least turn off the monitor when you’re not using it, and unplug the computer at night.)
  5. Consider an electric car. Unless your electricity is generated by a coal-powered plant, driving an electric car is hands-down one of the best ways to tank your carbon emissions. They’re also quiet to drive, and accelerate like crazy! Paired with solar, you can even achieve the ultimate in responsible driving: zero emissions.
  6. Go solar. Yes, you can maintain your preferred lifestyle without frying the planet. Whether or not you have an electric car, why not take your carbon footprint as low as possible and generate your own clean energy from the sun? Solar panels will let you drive, cook, illuminate and even compute with a clear conscience.

[a table of results, not part of this piece]
=====
# Crystal structures (calculated, machine-learned potential, ±1.2 kcal/mol per atom)

### Mg2Sn2O5
Space group Pbam (No. 55), 18 atoms in the conventional cell
Cell: a = 5.427 Å, b = 10.290 Å, c = 3.902 Å
Mg ×4 at 0.6370 0.3895 0.5000; neighbours 6 O at 2.04–2.38 Å
Sn ×4 at 0.6573 0.1097 0.0000; neighbours 5 O at 2.03–2.18 Å, 1 Sn at 2.83 Å
O ×2 at 0.0000 0.0000 0.0000; neighbours 2 Sn at 2.18 Å, 4 Mg at 2.38 Å
O ×4 at 0.7011 0.7945 0.0000; neighbours 2 Sn at 2.05–2.18 Å, 2 Mg at 2.35 Å
O ×4 at 0.7380 0.6002 0.5000; neighbours 2 Sn at 2.03 Å, 2 Mg at 2.04–2.24 Å
Volume 108.9 Å³ per formula unit, formation energy -400 kcal/mol

### Tl3Al2P3O12
Space group Pnma (No. 62), 80 atoms in the conventional cell
Cell: a = 6.092 Å, b = 17.739 Å, c = 10.369 Å
Al ×8 at 0.2612 0.5826 0.9169; neighbours 5 O at 1.78–1.90 Å
Tl ×4 at 0.2264 0.7500 0.6440; neighbours 6 O at 2.93–3.01 Å
Tl ×8 at 0.2695 0.1421 0.8410; neighbours 5 O at 2.71–3.10 Å
P ×4 at 0.2680 0.2500 0.5048; neighbours 4 O at 1.52–1.55 Å
P ×8 at 0.2513 0.5399 0.6271; neighbours 4 O at 1.52–1.54 Å
O ×4 at 0.0586 0.2500 0.5858; neighbours 1 P at 1.53 Å, 3 Tl at 2.71–2.95 Å
O ×4 at 0.4775 0.2500 0.5852; neighbours 1 P at 1.52 Å, 3 Tl at 2.72–2.98 Å
O ×8 at 0.2333 0.6824 0.9103; neighbours 1 P at 1.55 Å, 1 Al at 1.78 Å, 1 Tl at 3.01 Å
O ×8 at 0.0692 0.5966 0.5943; neighbours 1 P at 1.54 Å, 1 Al at 1.90 Å, 2 Tl at 2.92 Å
O ×8 at 0.4584 0.5735 0.5694; neighbours 1 P at 1.52 Å, 1 Al at 1.86 Å, 1 Tl at 3.00 Å
O ×8 at 0.2680 0.5279 0.7725; neighbours 1 P at 1.53 Å, 1 Al at 1.78 Å, 1 Tl at 3.10 Å
O ×8 at 0.2001 0.4622 0.5698; neighbours 1 P at 1.53 Å, 1 Al at 1.79 Å
Volume 280.1 Å³ per formula unit, formation energy -1145 kcal/mol

### K5SnSb3
Space group P2_1/c (No. 14), 36 atoms in the conventional cell
Cell: a = 9.721 Å, b = 8.624 Å, c = 18.683 Å, β = 121.28 °
K ×4 at 0.8368 0.1636 0.2586; neighbours 4 Sb at 3.46 Å, 7 K at 3.78–4.19 Å, 1 Sn at 4.09 Å
K ×4 at 0.1587 0.1748 0.5794; neighbours 4 Sb at 3.46–3.65 Å, 8 K at 3.73–4.24 Å
K ×4 at 0.1076 0.0058 0.9114; neighbours 6 Sb at 3.57–4.12 Å, 8 K at 3.78–4.75 Å, 2 Sn at 3.80–3.87 Å
K ×4 at 0.2571 0.5173 0.9234; neighbours 4 Sb at 3.49–3.71 Å, 8 K at 3.88–4.61 Å, 2 Sn at 4.00–4.02 Å
K ×4 at 0.5469 0.9970 0.7427; neighbours 6 Sb at 3.50–4.27 Å, 2 Sn at 3.73–4.11 Å, 8 K at 3.73–4.67 Å
Sn ×4 at 0.4886 0.3569 0.4132; neighbours 4 Sb at 2.82–2.90 Å, 7 K at 3.73–4.11 Å
Sb ×4 at 0.7663 0.2601 0.9193; neighbours 1 Sn at 2.83 Å, 8 K at 3.46–4.04 Å
Sb ×4 at 0.4848 0.1902 0.0652; neighbours 2 Sn at 2.89 Å, 8 K at 3.46–4.12 Å
Sb ×4 at 0.1940 0.2652 0.2718; neighbours 1 Sn at 2.82 Å, 8 K at 3.46–4.27 Å
Volume 334.7 Å³ per formula unit, formation energy -106 kcal/mol

### KCd6H4C12ClO26
Space group P1 (No. 1), 50 atoms in the conventional cell
Cell: a = 8.584 Å, b = 9.582 Å, c = 10.184 Å, α = 94.56 °, β = 113.62 °, γ = 116.38 °
K ×1 at 0.0323 0.1071 0.9812; neighbours 4 H at 2.50–2.57 Å, 7 O at 2.61–2.94 Å
Cd ×1 at 0.0791 0.7630 0.2647; neighbours 5 O at 2.16–2.46 Å, 1 Cl at 2.87 Å
Cd ×1 at 0.8614 0.1505 0.2992; neighbours 6 O at 2.23–2.35 Å
Cd ×1 at 0.5867 0.3853 0.2546; neighbours 6 O at 2.20–2.36 Å
Cd ×1 at 0.4719 0.6820 0.7459; neighbours 6 O at 2.19–2.41 Å, 1 Cl at 3.06 Å
Cd ×1 at 0.0861 0.7971 0.7157; neighbours 6 O at 2.28–2.39 Å
Cd ×1 at 0.9505 0.3309 0.7267; neighbours 6 O at 2.24–2.42 Å
H ×1 at 0.0997 0.0125 0.2123; neighbours 1 K at 2.53 Å
H ×1 at 0.9903 0.9518 0.1668; neighbours 1 K at 2.54 Å
H ×1 at 0.8569 0.8012 0.8398; neighbours 1 K at 2.57 Å
=====

According to NASA records, 16 of the warmest 17 years on record have occurred since 2001. It’s time to stop pointing fingers and start taking action as individuals and as a society to combat this trend. The environmental benefits of solar and other energy-efficiency technologies are well documented and easy to implement in our homes. Why not start taking steps to reduce your carbon footprint today?